____________
Crystal structures (computed, machine-learned potential, ±1.5 kcal/mol per atom)

CrN2
Space group P1 (No. 1), 12 atoms in the conventional cell
Cell: a = 5.302 Å, b = 5.303 Å, c = 7.319 Å, α = 85.14 °, β = 69.12 °, γ = 64.60 °
Cr ×1 at 0.0153 0.2538 0.6019; neighbours 5 N at 1.64–2.11 Å, 1 Cr at 2.55 Å
Cr ×1 at 0.4881 0.9195 0.8514; neighbours 5 N at 1.61–2.24 Å
Cr ×1 at 0.0601 0.7359 0.3062; neighbours 4 N at 1.75–1.77 Å, 1 Cr at 2.57 Å
Cr ×1 at 0.3710 0.0136 0.2628; neighbours 5 N at 1.68–2.26 Å, 2 Cr at 2.55–2.57 Å
N ×1 at 0.6303 0.1647 0.9966; neighbours 1 N at 1.17 Å, 2 Cr at 2.24–2.26 Å
N ×1 at 0.0850 0.9375 0.4701; neighbours 3 Cr at 1.75–1.88 Å
N ×1 at 0.1978 0.3827 0.3605; neighbours 3 Cr at 1.76–1.92 Å
N ×1 at 0.7034 0.8373 0.2905; neighbours 2 Cr at 1.68–1.77 Å
N ×1 at 0.7208 0.6366 0.7115; neighbours 2 Cr at 1.61–1.97 Å
N ×1 at 0.2393 0.1407 0.7273; neighbours 2 Cr at 1.64–1.81 Å
N ×1 at 0.7011 0.1509 0.8252; neighbours 1 N at 1.17 Å, 2 Cr at 1.95–2.11 Å
N ×1 at 0.2878 0.8268 0.0961; neighbours 3 Cr at 1.76–1.91 Å
Volume 43.3 Å³ per formula unit, formation energy 19 kcal/mol

CaGe2O5
Space group P-1 (No. 2), 16 atoms in the conventional cell
Cell: a = 5.397 Å, b = 5.509 Å, c = 6.841 Å, α = 105.10 °, β = 101.86 °, γ = 106.85 °
Ca ×2 at 0.6609 0.3198 0.2690; neighbours 8 O at 2.28–2.83 Å
Ge ×2 at 0.3108 0.6811 0.2419; neighbours 4 O at 1.74–1.76 Å
Ge ×1 at 0.0000 0.0000 0.5000; neighbours 6 O at 1.81–1.96 Å
Ge ×1 at 0.0000 0.0000 0.0000; neighbours 6 O at 1.82–1.94 Å
O ×2 at 0.9327 0.0703 0.2542; neighbours 2 Ge at 1.81 Å, 1 Ca at 2.28 Å
O ×2 at 0.3785 0.2341 0.5654; neighbours 2 Ge at 1.76–1.96 Å, 2 Ca at 2.51–2.83 Å
O ×2 at 0.3003 0.8882 0.0894; neighbours 2 Ge at 1.74–1.94 Å, 2 Ca at 2.40–2.50 Å
O ×2 at 0.2586 0.3580 0.0800; neighbours 2 Ge at 1.74–1.91 Å, 1 Ca at 2.38 Å
O ×2 at 0.9220 0.3146 0.6151; neighbours 2 Ge at 1.75–1.91 Å, 2 Ca at 2.36–2.51 Å
Volume 89.5 Å³ per formula unit, formation energy -451 kcal/mol

BiO2
Space group P6_3/mmc (No. 194), 6 atoms in the conventional cell
Cell: a = 3.516 Å, c = 10.504 Å
Bi ×2 at 0.0000 0.0000 0.0000; neighbours 6 O at 2.25 Å
O ×4 at 0.6667 0.3333 0.0922; neighbours 3 Bi at 2.25 Å
Volume 56.2 Å³ per formula unit, formation energy -42 kcal/mol
Same arrangement of atoms: SbO2

Mg6WCd
Space group Amm2 (No. 38), 16 atoms in the conventional cell
Cell: a = 4.530 Å, b = 7.437 Å, c = 9.427 Å
Mg ×4 at 0.0000 0.2695 0.1175; neighbours 2 Cd at 2.87 Å, 9 Mg at 2.96–3.43 Å, 2 W at 2.98–3.04 Å
Mg ×2 at 0.0000 0.5000 0.8486; neighbours 10 Mg at 2.90–3.24 Å, 2 W at 3.73 Å
Mg ×4 at 0.5000 0.2596 0.8823; neighbours 2 Cd at 2.82–3.21 Å, 8 Mg at 2.84–3.38 Å, 2 W at 2.98 Å
Mg ×2 at 0.5000 0.5000 0.6035; neighbours 10 Mg at 2.84–3.24 Å, 2 W at 3.07 Å
Cd ×2 at 0.5000 0.5000 0.1645; neighbours 8 Mg at 2.82–3.21 Å, 2 W at 3.06 Å
W ×2 at 0.0000 0.5000 0.3835; neighbours 12 Mg at 2.98–3.73 Å, 2 Cd at 3.06 Å
Volume 158.8 Å³ per formula unit, formation energy 50 kcal/mol

SrCu2Si2
Space group I4/mmm (No. 139), 10 atoms in the conventional cell
Cell: a = 4.174 Å, c = 9.895 Å
Sr ×2 at 0.0000 0.0000 0.0000; neighbours 10 Si at 3.19–3.73 Å, 8 Cu at 3.24 Å, 4 Sr at 4.17 Å
Cu ×4 at 0.0000 0.5000 0.7500; neighbours 4 Si at 2.44 Å, 4 Cu at 2.95 Å, 4 Sr at 3.24 Å
Si ×4 at 0.0000 0.0000 0.6229; neighbours 1 Si at 2.43 Å, 4 Cu at 2.44 Å, 5 Sr at 3.19–3.73 Å
Volume 86.2 Å³ per formula unit, formation energy -40 kcal/mol
Same arrangement of atoms: YNi2P2, NdRh2Si2, PrCu2Si2, CaNi2P2

Pr10Se14O
____________

One line before this contains "BiO2". Quote it in full.

BiO2